Starting at the line with "2.06–2.13 Å,", write out the rest of the lines further on.

# MgScMo3O8 polymorphs (calculated, ±8 kJ/mol)

A) P3m1, 144.3 Å³ per formula unit, relative energy 0.0 kJ/mol; a = 5.743 Å, c = 5.052 Å
   Mg: 4 O at 1.85–1.95 Å
   Sc: 6 O at 2.12–2.14 Å
   Mo: 6 O at 1.99–2.13 Å, 2 Mo at 2.47 Å
   O: 0 to 1 Mg at 1.85–1.95 Å, 0 to 1 Sc at 2.12–2.14 Å, 2 to 3 Mo at 1.99–2.13 Å

B) Cm, 148.0 Å³ per formula unit, relative energy 48.5 kJ/mol; a = 9.978 Å, b = 5.788 Å, c = 5.376 Å, β = 107.6 °
   Mg: 6 O at 2.06–2.13 Å
   Sc: 4 O at 1.96 Å
   Mo: 6 O at 1.96–2.18 Å, 2 Mo at 2.49–2.51 Å
   O: 0 to 1 Sc at 1.96 Å, 0 to 1 Mg at 2.06–2.13 Å, 2 to 3 Mo at 1.96–2.18 Å

C) P3m1, 150.5 Å³ per formula unit, relative energy 182.0 kJ/mol; a = 5.743 Å, c = 5.269 Å
   Mg: 6 O at 1.98 Å
   Sc: 6 O at 2.14–2.18 Å
   Mo: 6 O at 2.02–2.09 Å, 2 Mo at 2.53 Å
   O: 0 to 1 Mg at 1.98 Å, 2 to 3 Mo at 2.02–2.09 Å, 0 to 1 Sc at 2.14–2.18 Å

   O: 0 to 1 Sc at 1.96 Å, 0 to 1 Mg at 2.06–2.13 Å, 2 to 3 Mo at 1.96–2.18 Å

C) P3m1, 150.5 Å³ per formula unit, relative energy 182.0 kJ/mol; a = 5.743 Å, c = 5.269 Å
   Mg: 6 O at 1.98 Å
   Sc: 6 O at 2.14–2.18 Å
   Mo: 6 O at 2.02–2.09 Å, 2 Mo at 2.53 Å
   O: 0 to 1 Mg at 1.98 Å, 2 to 3 Mo at 2.02–2.09 Å, 0 to 1 Sc at 2.14–2.18 Å